+++
Computed vibrations (isolated molecules, harmonic)

C#CCC(C)(C)[C@]12CCC[C@H]1C2, C12H18:

Frequencies (harmonic, cm-1): 42, 72, 130, 164, 229, 241, 253, 265, 287, 297, 332, 346, 387, 415, 442, 452, 531, 588, 626, 639, 643, 661, 806, 830, 854, 893, 901, 913, 923, 939, 954, 972, 979, 1002, 1012, 1035, 1040, 1066, 1088, 1122, 1162, 1179, 1194, 1209, 1233, 1238, 1276, 1296, 1321, 1336, 1344, 1349, 1357, 1401, 1413, 1424, 1482, 1490, 1494, 1495, 1497, 1502, 1514, 1519, 1528, 2170, 3027, 3038, 3039, 3040, 3044, 3062, 3080, 3084, 3088, 3101, 3108, 3112, 3113, 3127, 3142, 3193, 3228, 3462
Zero-point energy: 168.5 kcal/mol
Entropy at 298.15 K (vibrations below 60 cm^-1 counted as 60): 446.5 J/(mol K)
Rotational constants (GHz): 1.200, 0.920, 0.717

C#CCC(C)(C)[C@H]1C[C@H](Cl)N[C@H]1N[C@@H](O)c1noc(Cl)n1, C13H18Cl2N4O2:

Frequencies (harmonic, cm-1): 17, 26, 36, 56, 60, 69, 89, 99, 120, 135, 165, 189, 212, 228, 240, 259, 272, 279, 304, 322, 342, 348, 359, 368, 377, 397, 429, 450, 464, 508, 528, 567, 587, 625, 641, 653, 665, 686, 697, 752, 786, 799, 805, 826, 892, 900, 905, 951, 959, 974, 977, 986, 997, 1001, 1022, 1035, 1042, 1055, 1091, 1140, 1145, 1173, 1177, 1202, 1229, 1253, 1255, 1271, 1278, 1279, 1297, 1314, 1319, 1349, 1367, 1382, 1387, 1391, 1404, 1420, 1429, 1433, 1454, 1476, 1488, 1492, 1510, 1514, 1522, 1528, 1546, 1611, 2172, 3025, 3029, 3033, 3041, 3049, 3058, 3079, 3106, 3109, 3111, 3133, 3145, 3147, 3150, 3463, 3510, 3605, 3794
Zero-point energy: 195.0 kcal/mol
Entropy at 298.15 K (vibrations below 60 cm^-1 counted as 60): 640.4 J/(mol K)
Rotational constants (GHz): 0.335, 0.137, 0.109

C#CCC(C)(C)[C@H]1C[C@@H](Cl)N[C@@H]1N[C@H](O)c1noc(Cl)n1, C13H18Cl2N4O2:

Frequencies (harmonic, cm-1): 20, 32, 39, 48, 78, 91, 101, 112, 137, 147, 150, 192, 224, 240, 250, 267, 278, 306, 324, 340, 351, 359, 370, 380, 388, 438, 439, 465, 474, 498, 530, 563, 574, 584, 645, 652, 688, 689, 714, 738, 781, 789, 831, 860, 875, 904, 906, 932, 954, 958, 981, 989, 1003, 1029, 1036, 1042, 1052, 1082, 1113, 1136, 1142, 1165, 1199, 1214, 1232, 1246, 1251, 1264, 1276, 1281, 1306, 1325, 1337, 1348, 1354, 1366, 1380, 1392, 1409, 1423, 1430, 1433, 1460, 1465, 1489, 1491, 1503, 1511, 1518, 1528, 1552, 1602, 2163, 3027, 3031, 3038, 3042, 3062, 3077, 3083, 3096, 3106, 3108, 3116, 3124, 3145, 3153, 3453, 3534, 3544, 3760
Zero-point energy: 195.5 kcal/mol
Entropy at 298.15 K (vibrations below 60 cm^-1 counted as 60): 625.8 J/(mol K)
Rotational constants (GHz): 0.382, 0.170, 0.130

C#CCC(C)(C)[C@H]1CCCc2nsnc2[C@@H]1/N=C\C1CC1, C17H23N3S:

Frequencies (harmonic, cm-1): 18, 28, 55, 63, 77, 93, 106, 112, 144, 166, 185, 199, 217, 242, 252, 254, 271, 306, 317, 347, 355, 365, 381, 386, 410, 416, 442, 497, 525, 534, 567, 609, 637, 637, 644, 649, 734, 762, 774, 781, 809, 813, 834, 840, 846, 878, 891, 898, 900, 916, 946, 955, 957, 979, 982, 986, 1004, 1013, 1039, 1057, 1077, 1084, 1098, 1125, 1131, 1157, 1180, 1194, 1206, 1214, 1217, 1223, 1236, 1252, 1277, 1290, 1307, 1310, 1338, 1352, 1357, 1366, 1376, 1378, 1398, 1408, 1409, 1428, 1429, 1460, 1470, 1475, 1487, 1489, 1495, 1501, 1512, 1513, 1514, 1521, 1553, 1698, 2170, 3020, 3032, 3034, 3036, 3039, 3042, 3052, 3057, 3071, 3084, 3089, 3101, 3105, 3112, 3118, 3123, 3126, 3147, 3151, 3213, 3236, 3249, 3462
Zero-point energy: 233.7 kcal/mol
Entropy at 298.15 K (vibrations below 60 cm^-1 counted as 60): 617.5 J/(mol K)
Rotational constants (GHz): 0.362, 0.241, 0.166

C#CCC(C)(C)c1c(COc2cscn2)nc([C@H](C)OC)n1C#C, C18H21N3O2S:
+++

Count the lines before this that hold "counted"?

4

Tuesday, August 26, 2008


I recently had a friend step down from ministry.  I don't argue the fact that those in ministry fail from time to time and need to be removed or step back from ministry. What I will argue is the process, in way too many cases, is utterly and completely flawed. This situation made me think about relationships and friendship in particular and what it means to be a friend.

There are many levels of friendship, casual acquaintances, life long friendships, new friends and deep personal relationship where there is transparency and natural accountability. I'll just deal with the two that are in my opinion the most important.
First of all, I am going to talk about lifelong relationship, ones that are 30 years old or longer. These friendships are just wonderful, so rich, so rewarding. Just the fact that you hang on and stick it out together is great in itself. But its more than that, in these relationships, you don't have to say everything in a precise and detailed way. You know each other and can laugh about some your faults and foibles. You have so much history there is always something to talk about and more than likely you have to be careful not to gossip. In these relationships you know you can make a call and this person or persons will do whatever they can to assist you or walk through a difficult time with you. If you have known each other this long, then you know lots of people in common and it's always interesting to see how various journeys unfold. Without a doubt you have experience great difficulties and challenges, probably great loses together. How sweet it is to have someone around who understands. I have a handful of these and they have played an important part in my life, helping me to continue, helping me to keep things in perspective, helping me to laugh in spite of the pain.

Another type of friendship, is one that goes even deeper and comprises a very small group of people. These are the people who love you up close and personal. Who stand with you when you are falling down. These people are willing to wound you so you may be healed. They will speak the truth in love, they will not judge or condemn, but they won't co sponsor your B.S. either.

I recently told a friend that I would stick with him, even if it meant sitting next to him on a street corner with a work for food sign. So many relationships in the world are conditional or utilitarian. If things are going well and you are in the zone of success, there are people around. If you are serving a purpose, can be used for some purpose, when the work is done, so are you.

Years ago when I resigned from my position at a church as Senior Pastor, I had some close friends say, 'now you're going to find out who your friends are', boy were they right. All of a sudden people who you knew for years, traveled with, ate with, laughed with, cried with just disappear, they no longer call nor return phone calls, it is really something to behold. I remember so clearly one day walking into a Starbuck's, and coming out the door was a man I had recently been to England with, on a great ministry trip, I greeted him and he simply walked right by me close enough to touch, and didn't speak to me. Some argue that these are the people who feel betrayed by you or hurt by you, OK I'll give you a little tip of the hat on that one, but the hurt that you and I may feel is nothing comparison of the family members.

I have been blogging about a friend of mine who has failed as a pastor and leader, I don't feel personally hurt by this, he didn't do anything to me, I don't feel betrayed by this that is ridiculous. His family is the one that has truly suffered and truly been hurt, the fact most of us are outside looking in these situations. What I found that almost every letter I received was kind and compassionate, an completely supportive. I think sadness is a better word than hurt, unless you were directly affected by the person.

Am I disappointed in my friend? Yes. Am I going to cut him off or abandon him, like so many have seemed to do. I call him every day, I get together with him, I am helping him in every way I know how. Am I doing something noble? NO, it is what friends do. Is he repentant? How and heck do I know that! I'm not God and that's the point, you can't know a persons heart, 'the sinner' usually doesn't know whether they are repentant for quite some time.
By the way if you know of someone in leadership and you are assuming that they are being cared for, don't! We the church, don't major in the 'restore such a one gently part' of things, so don't assume your pastor or leader is being cared for, more than likely they're not. If you are concerned reach out to them directly to make sure that they are okay.
You know what? I have been 'known
and loved' by this person, and he is simply reaping what he has sown.

This kind of friendship is not based on performance or usefulness, but rather love and understanding. They as friends they endure the good and bad times because they are not measuring the relationship by conditional standards. You will never have many of these kinds of friends, most of us are lucky if we have one. I know this, I have more than I deserve and they heal me, they help me, they love me, in all my humanness. They can never love me like Jesus but they can be awesome representatives of Him in my life and they are. They help me to experience the Incarnate Christ here on earth.   These kind of friends, don't support or put up with your nonsense, but they don't leave when you can't hear or listen to what they are saying. They are patient, kind, caring and will kick the crap out of you if need be. I love/hate those friends! But I'm glad I have them and cherish them as much as anything in this life.

Who are your friends?


Anonymous said...

Someone has said we have friends that fall into three categories.
There are friends for a reason, friends for a season, and friends for life. There are precious few of the latter. Aren't we glad Jesus is a friend for eternity.

Bc said...

You are a great friend to him Carl!

HValley said...

Friendship is, in my opinion, the hardest of our social relationships to clearly define and thus have clear and mutual expectations for. We don't teach our shildren how to be a friend - there aren't even any "self help' books on how to do this well and yet we can read up on every other soical relationship you can name from familial to marrital to occupational. We take our ques from movies and literature impose and our own "wishes" and presuppositions based on the above. Even scripture has those that Christ called friends abondoning, denying and betraying him! So what help do we have in determinig how the heck to do this friendship thing? The only good example I know of is Christ himself and how unfailing He was in the face of all of the disciples failings. That is what you speak to Carl, as I read it. I wonder how may people consider Him when they turn loose those who dissapoint or cause them hurt of one degree or another? If we are to love like Jesus, shouldn't we extend our attempts to include being a friend like Jesus? Isn't setting ourselves aside for the sake of others the truest test of our Christian metal? As to the man who passed you in the doorway - put your hat back on. The is no excuses when simple decensy is exchanged for overt rudeness! Guess you have another topic for a book.....

Jason Clark said...

Hi Carl, great post, on a painful topic.

It never ceases to amaze me how pastors collude with each other in the isolation of friends, when things go wrong.

Maybe it's fear of what might happen to them, that it is catching, or maybe it's that they helped create the system that takes their friends down, and they have to collude with it, or maybe it's that they were never really friends in the first place?

Anonymous said...

"And a friend's a friend forever, it the Lord's the Lord of them.."

Carl, it's comforting to know that you are walking out the gospel to my friend. I am praying for both of you on this journey of healing.